Exercise:
Which lines below have "SrLa7Ga7TiO24" in them? List them unchanged.

Given:
<<<
Crystal structures (computed, machine-learned potential, ±5 kJ/mol per atom)

### MgFe2H2O4
Space group P1 (No. 1), 9 atoms in the conventional cell
Cell: a = 3.115 Å, b = 5.356 Å, c = 5.465 Å, α = 101.61 °, β = 94.00 °, γ = 102.78 °
Mg ×1 at 0.4786 0.8996 0.9786; neighbours 6 O at 2.08–2.17 Å
Fe ×1 at 0.2541 0.2737 0.5447; neighbours 4 O at 1.93–2.20 Å
Fe ×1 at 0.8311 0.7561 0.4419; neighbours 4 O at 1.97–2.05 Å
H ×1 at 0.8100 0.4979 0.9736; neighbours 1 O at 0.96 Å
H ×1 at 0.1762 0.2853 0.0311; neighbours 1 O at 0.96 Å
O ×1 at 0.6234 0.0730 0.3649; neighbours 3 Fe at 1.93–2.09 Å, 1 Mg at 2.10 Å
O ×1 at 0.3095 0.6505 0.6204; neighbours 3 Fe at 1.94–1.99 Å, 1 Mg at 2.09 Å
O ×1 at 0.0763 0.1400 0.8876; neighbours 1 H at 0.96 Å, 2 Mg at 2.09–2.17 Å, 1 Fe at 2.20 Å
O ×1 at 0.8993 0.6739 0.0738; neighbours 1 H at 0.96 Å, 1 Fe at 2.01 Å, 2 Mg at 2.08–2.10 Å
Volume 86.5 Å³ per formula unit, formation energy -1412 kJ/mol

### Co3O4F2
Space group P-1 (No. 2), 18 atoms in the conventional cell
Cell: a = 5.258 Å, b = 5.260 Å, c = 6.663 Å, α = 74.35 °, β = 74.96 °, γ = 75.18 °
Co ×1 at 0.5000 0.5000 0.5000; neighbours 4 O at 1.83–1.88 Å, 2 F at 2.05 Å
Co ×1 at 0.5000 0.5000 0.0000; neighbours 4 O at 1.86 Å, 2 F at 1.98 Å
Co ×2 at 0.8591 0.8110 0.6669; neighbours 5 O at 1.83–1.90 Å, 1 F at 1.93 Å
Co ×2 at 0.8397 0.8124 0.1754; neighbours 3 O at 1.81–1.83 Å, 3 F at 1.93–2.06 Å
O ×2 at 0.6112 0.5923 0.7039; neighbours 3 Co at 1.83–1.88 Å
O ×2 at 0.2508 0.2895 0.0332; neighbours 3 Co at 1.82–1.90 Å
O ×2 at 0.9284 0.9335 0.3722; neighbours 3 Co at 1.81–1.88 Å
O ×2 at 0.1469 0.5296 0.6600; neighbours 3 Co at 1.83–1.88 Å
F ×2 at 0.2062 0.8237 0.9918; neighbours 3 Co at 1.93–2.00 Å
F ×2 at 0.5569 0.1107 0.6720; neighbours 3 Co at 1.93–2.06 Å
Volume 84.0 Å³ per formula unit, formation energy -1154 kJ/mol

### Cs2NdN5O17
Space group C2/c (No. 15), 100 atoms in the conventional cell
Cell: a = 11.384 Å, b = 8.456 Å, c = 16.861 Å, β = 101.20 °
Cs ×8 at 0.8435 0.5487 0.5781; neighbours 12 O at 3.02–4.01 Å
Nd ×4 at 0.0000 0.0624 0.7500; neighbours 12 O at 2.33–3.31 Å
N ×4 at 0.0000 0.4127 0.7500; neighbours 3 O at 1.22–1.27 Å
N ×8 at 0.7821 0.5216 0.8546; neighbours 3 O at 1.20–1.39 Å
N ×8 at 0.9653 0.1386 0.9174; neighbours 3 O at 1.22–1.27 Å
O ×4 at 0.0000 0.5570 0.7500; neighbours 1 N at 1.22 Å, 2 Cs at 3.09 Å
O ×8 at 0.0928 0.3342 0.7442; neighbours 1 N at 1.27 Å, 1 Nd at 2.54 Å, 2 Cs at 3.46–4.01 Å
O ×8 at 0.8772 0.5457 0.8990; neighbours 1 N at 1.21 Å, 2 Cs at 3.13–3.22 Å
O ×8 at 0.7349 0.5941 0.7954; neighbours 1 N at 1.20 Å, 1 Nd at 2.65 Å
O ×8 at 0.7210 0.3937 0.8791; neighbours 1 N at 1.39 Å, 1 O at 1.40 Å, 2 Cs at 3.13–3.41 Å, 1 Nd at 3.31 Å
O ×8 at 0.0597 0.1848 0.8956; neighbours 1 N at 1.26 Å, 1 Nd at 2.63 Å, 1 Cs at 3.27 Å
O ×8 at 0.9420 0.1744 0.9829; neighbours 1 N at 1.22 Å, 2 Cs at 3.16–3.38 Å
O ×8 at 0.3942 0.5542 0.8676; neighbours 1 N at 1.27 Å, 1 Nd at 2.51 Å, 1 Cs at 3.02 Å
O ×8 at 0.1127 0.8643 0.8256; neighbours 1 O at 1.40 Å, 1 Nd at 2.33 Å, 1 Cs at 3.11 Å
Volume 398.1 Å³ per formula unit, formation energy -2041 kJ/mol

### SrLa7Ga7TiO24
Space group P2_1 (No. 4), 80 atoms in the conventional cell
Cell: a = 5.474 Å, b = 5.503 Å, c = 30.969 Å, β = 90.08 °
Sr ×2 at 0.7591 0.0042 0.4353; neighbours 12 O at 2.49–3.05 Å
La ×2 at 0.7672 0.0024 0.6875; neighbours 12 O at 2.41–3.14 Å
La ×2 at 0.7712 0.0045 0.9375; neighbours 12 O at 2.41–3.15 Å
La ×2 at 0.7726 0.0046 0.1876; neighbours 12 O at 2.41–3.15 Å
>>>

Solution:
### SrLa7Ga7TiO24